Exercise:
How many lines below contain "cell"?

Given:
=====
Relaxed crystal structures (computed, ±0.05 eV/atom)

### K3CuO2
Space group P4_12_12 (No. 92), 48 atoms in the conventional cell
Cell: a = 8.552 Å, c = 13.097 Å
K ×8 at 0.0629 0.4663 0.4991; neighbours 4 O at 2.74–2.82 Å
K ×8 at 0.7656 0.3528 0.6437; neighbours 4 O at 2.60–3.03 Å
K ×4 at 0.9433 0.9433 0.0000; neighbours 4 O at 2.75–2.86 Å
K ×4 at 0.5237 0.5237 0.0000; neighbours 4 O at 2.71–2.85 Å
Cu ×8 at 0.7346 0.7362 0.1657; neighbours 2 O at 1.80 Å
O ×8 at 0.7627 0.0234 0.4168; neighbours 1 Cu at 1.81 Å, 6 K at 2.61–2.89 Å
O ×8 at 0.7669 0.4452 0.4201; neighbours 1 Cu at 1.80 Å, 6 K at 2.60–3.03 Å
Volume 119.7 Å³ per formula unit, formation energy -1.250 eV/atom

### Rb3HS2O8
Space group Cc (No. 9), 56 atoms in the conventional cell
Cell: a = 14.972 Å, b = 5.830 Å, c = 10.042 Å, β = 102.49 °
Rb ×4 at 0.5028 0.2464 0.7506; neighbours 11 O at 2.80–3.75 Å
Rb ×4 at 0.6908 0.2289 0.1523; neighbours 10 O at 2.92–3.42 Å
Rb ×4 at 0.8050 0.7309 0.3485; neighbours 10 O at 2.88–3.37 Å
H ×4 at 0.9980 0.0391 0.5129; neighbours 1 O at 1.03 Å
S ×4 at 0.8806 0.2248 0.5366; neighbours 4 O at 1.45–1.58 Å
S ×4 at 0.6137 0.7228 0.9633; neighbours 4 O at 1.47–1.51 Å
O ×4 at 0.8474 0.2334 0.3894; neighbours 1 S at 1.46 Å, 4 Rb at 2.96–3.01 Å
O ×4 at 0.6521 0.7329 0.1112; neighbours 1 S at 1.47 Å, 4 Rb at 2.88–3.01 Å
O ×4 at 0.8697 0.4387 0.6044; neighbours 1 S at 1.45 Å, 4 Rb at 2.84–3.42 Å
O ×4 at 0.6301 0.9384 0.8973; neighbours 1 S at 1.47 Å, 4 Rb at 2.80–3.37 Å
O ×4 at 0.9872 0.1902 0.5600; neighbours 1 H at 1.03 Å, 1 S at 1.58 Å, 4 Rb at 3.03–3.75 Å
O ×4 at 0.5123 0.6842 0.9431; neighbours 1 S at 1.51 Å, 3 Rb at 3.08–3.19 Å
O ×4 at 0.8466 0.0262 0.5980; neighbours 1 S at 1.45 Å, 4 Rb at 2.92–3.07 Å
O ×4 at 0.6525 0.5269 0.9025; neighbours 1 S at 1.47 Å, 4 Rb at 2.88–3.05 Å
Volume 213.9 Å³ per formula unit, formation energy -1.956 eV/atom

### MgCd4Tc4O12
Space group P1 (No. 1), 21 atoms in the conventional cell
Cell: a = 5.425 Å, b = 5.648 Å, c = 7.841 Å, α = 93.91 °, β = 90.21 °, γ = 90.25 °
Mg ×1 at 0.1163 0.1762 0.6218; neighbours 5 O at 1.90–2.26 Å
Cd ×1 at 0.5342 0.4566 0.7329; neighbours 5 O at 2.17–2.54 Å
Cd ×1 at 0.9791 0.8622 0.8076; neighbours 6 O at 2.19–2.48 Å
Cd ×1 at 0.4835 0.5493 0.2371; neighbours 5 O at 2.22–2.52 Å
Cd ×1 at 0.0160 0.0540 0.2380; neighbours 6 O at 2.24–2.59 Å
Tc ×1 at 0.0019 0.4693 0.0020; neighbours 6 O at 1.98–2.15 Å
Tc ×1 at 0.5191 0.0087 0.4863; neighbours 6 O at 1.98–2.18 Å
Tc ×1 at 0.9965 0.5434 0.4777; neighbours 6 O at 1.97–2.22 Å
Tc ×1 at 0.4963 0.9878 0.9974; neighbours 6 O at 2.00–2.10 Å
O ×1 at 0.8037 0.1738 0.9349; neighbours 2 Tc at 2.02–2.05 Å, 1 Cd at 2.19 Å
O ×1 at 0.7085 0.7355 0.5618; neighbours 2 Tc at 1.98 Å, 2 Cd at 2.34–2.48 Å
O ×1 at 0.1858 0.8469 0.4487; neighbours 2 Tc at 2.02 Å, 1 Mg at 2.26 Å, 1 Cd at 2.28 Å
O ×1 at 0.2959 0.2758 0.0604; neighbours 2 Tc at 2.00 Å, 2 Cd at 2.24–2.46 Å
O ×1 at 0.1986 0.7803 0.0571; neighbours 2 Tc at 2.07 Å, 3 Cd at 2.26–2.52 Å
O ×1 at 0.3056 0.3171 0.4342; neighbours 1 Mg at 2.00 Å, 2 Tc at 2.13–2.16 Å, 2 Cd at 2.31–2.59 Å
O ×1 at 0.7955 0.2413 0.5399; neighbours 1 Mg at 1.90 Å, 2 Tc at 2.01–2.11 Å, 1 Cd at 2.36 Å
O ×1 at 0.6885 0.6693 0.9487; neighbours 2 Tc at 2.10 Å, 2 Cd at 2.17–2.25 Å
O ×1 at 0.3786 0.0335 0.7473; neighbours 1 Mg at 1.94 Å, 2 Tc at 2.09–2.18 Å, 2 Cd at 2.43–2.54 Å
O ×1 at 0.1208 0.4992 0.7432; neighbours 1 Mg at 2.00 Å, 2 Tc at 2.15–2.22 Å, 2 Cd at 2.22–2.26 Å
=====

Solution:
3